Copy the lines further on exactly.

~~~
# Crystal structures (computed, ±1.2 kcal/mol per atom)

### C31H18BF23O3SSi2
Space group P-1 (No. 2), 158 atoms in the conventional cell
Cell: a = 10.147 Å, b = 13.131 Å, c = 14.936 Å, α = 68.53 °, β = 82.12 °, γ = 76.62 °
Si: neighbours 1 O at 1.82 Å, 3 C at 1.83 Å
B: neighbours 4 C at 1.64 Å
H: neighbours 1 C at 1.09 Å
C: neighbours 0 to 2 C at 1.38–1.39 Å, 0 to 1 B at 1.64 Å, 0 to 3 F at 1.31–1.35 Å, 0 to 1 S at 1.84 Å, 0 to 3 H at 1.09 Å, 0 to 1 Si at 1.83 Å
S: neighbours 3 O at 1.41–1.48 Å, 1 C at 1.84 Å
O: neighbours 1 S at 1.41–1.48 Å, 0 to 1 Si at 1.82 Å
F: neighbours 1 C at 1.31–1.35 Å
Volume 899.4 Å³ per formula unit, formation energy -1257 kcal/mol

---

### RhH36BC36P4F20
Space group P-1 (No. 2), 196 atoms in the conventional cell
Cell: a = 11.862 Å, b = 12.570 Å, c = 15.633 Å, α = 105.00 °, β = 109.27 °, γ = 98.65 °
B: neighbours 4 C at 1.65 Å
P: neighbours 3 C at 1.82 Å, 1 Rh at 2.26–2.29 Å
H: neighbours 1 C at 1.09 Å
Rh: neighbours 4 P at 2.26–2.29 Å
C: neighbours 0 to 1 F at 1.33–1.35 Å, 0 to 2 C at 1.38 Å, 0 to 1 B at 1.65 Å, 0 to 3 H at 1.09 Å, 0 to 1 P at 1.82 Å
F: neighbours 1 C at 1.33–1.35 Å
Volume 1026.5 Å³ per formula unit, formation energy -1082 kcal/mol

---

### C4H10B11F11Si
Space group P2_1/c (No. 14), 148 atoms in the conventional cell
Cell: a = 11.824 Å, b = 7.431 Å, c = 17.960 Å, β = 103.19 °
Si ×4 at 0.2224 0.1972 0.9335
B ×4 at 0.2332 0.6897 0.6292
B ×4 at 0.7237 0.0195 0.2601
B ×4 at 0.8315 0.3272 0.8078
B ×4 at 0.6848 0.2453 0.2790
B ×4 at 0.6182 0.0105 0.3914
B ×4 at 0.3798 0.7609 0.6402
B ×4 at 0.2747 0.8366 0.5591
B ×4 at 0.8310 0.9397 0.3391
B ×4 at 0.6824 0.8729 0.3286
B ×4 at 0.2353 0.4380 0.0802
B ×4 at 0.1435 0.8782 0.5920
H ×4 at 0.3735 0.4203 0.5384
H ×4 at 0.1782 0.3466 0.8101
H ×4 at 0.7199 0.5247 0.1230
H ×4 at 0.6065 0.9922 0.0513
H ×4 at 0.4792 0.9550 0.7406
H ×4 at 0.8693 0.9761 0.6211
H ×4 at 0.9142 0.0121 0.0290
H ×4 at 0.8640 0.0918 0.1080
H ×4 at 0.5665 0.7288 0.5193
H ×4 at 0.0285 0.0776 0.8784
C ×4 at 0.6302 0.6224 0.5203
C ×4 at 0.2022 0.1072 0.3694
C ×4 at 0.6058 0.4368 0.7971
C ×4 at 0.8934 0.9722 0.0828
F ×4 at 0.3654 0.2112 0.1937
F ×4 at 0.0838 0.3238 0.1676
F ×4 at 0.8078 0.6892 0.9791
F ×4 at 0.4721 0.8462 0.1407
F ×4 at 0.1973 0.9813 0.1101
F ×4 at 0.7090 0.9649 0.1866
F ×4 at 0.9625 0.1475 0.4552
F ×4 at 0.5260 0.5488 0.9163
F ×4 at 0.9171 0.2647 0.7757
F ×4 at 0.2730 0.7818 0.4868
F ×4 at 0.6377 0.3546 0.2202
Volume 384.1 Å³ per formula unit, formation energy -1020 kcal/mol

---

### KBCF6
Space group P2_1/c (No. 14), 36 atoms in the conventional cell
Cell: a = 4.743 Å, b = 16.131 Å, c = 6.247 Å, β = 102.58 °
K ×4 at 0.6866 0.6549 0.7211
B ×4 at 0.7795 0.3389 0.8468
C ×4 at 0.1136 0.5805 0.2728
F ×4 at 0.9122 0.4029 0.5179
F ×4 at 0.0014 0.2799 0.8882
F ×4 at 0.6999 0.4842 0.7069
F ×4 at 0.8557 0.5510 0.1671
F ×4 at 0.5336 0.1948 0.2097
F ×4 at 0.7211 0.3634 0.0471
Volume 116.6 Å³ per formula unit, formation energy -522 kcal/mol

---

### KBC4NF9
Space group Pnma (No. 62), 64 atoms in the conventional cell
Cell: a = 9.710 Å, b = 10.408 Å, c = 9.179 Å
K ×4 at 0.2157 0.2500 0.5102
B ×4 at 0.2881 0.2500 0.9801
C ×4 at 0.6537 0.7500 0.8532
C ×8 at 0.6607 0.8782 0.1063
C ×4 at 0.5132 0.2500 0.5129
N ×4 at 0.3667 0.7500 0.4843
F ×8 at 0.6948 0.8529 0.7754
F ×8 at 0.0223 0.8872 0.3803
F ×4 at 0.4862 0.2500 0.1543
F ×8 at 0.7012 0.5119 0.0406
F ×8 at 0.7890 0.3852 0.7434
Volume 231.9 Å³ per formula unit, formation energy -557 kcal/mol

---

### KBC3N3F
~~~

# Crystal structures (computed, ±1.2 kcal/mol per atom)

### C31H18BF23O3SSi2
Space group P-1 (No. 2), 158 atoms in the conventional cell
Cell: a = 10.147 Å, b = 13.131 Å, c = 14.936 Å, α = 68.53 °, β = 82.12 °, γ = 76.62 °
Si: neighbours 1 O at 1.82 Å, 3 C at 1.83 Å
B: neighbours 4 C at 1.64 Å
H: neighbours 1 C at 1.09 Å
C: neighbours 0 to 2 C at 1.38–1.39 Å, 0 to 1 B at 1.64 Å, 0 to 3 F at 1.31–1.35 Å, 0 to 1 S at 1.84 Å, 0 to 3 H at 1.09 Å, 0 to 1 Si at 1.83 Å
S: neighbours 3 O at 1.41–1.48 Å, 1 C at 1.84 Å
O: neighbours 1 S at 1.41–1.48 Å, 0 to 1 Si at 1.82 Å
F: neighbours 1 C at 1.31–1.35 Å
Volume 899.4 Å³ per formula unit, formation energy -1257 kcal/mol

---

### RhH36BC36P4F20
Space group P-1 (No. 2), 196 atoms in the conventional cell
Cell: a = 11.862 Å, b = 12.570 Å, c = 15.633 Å, α = 105.00 °, β = 109.27 °, γ = 98.65 °
B: neighbours 4 C at 1.65 Å
P: neighbours 3 C at 1.82 Å, 1 Rh at 2.26–2.29 Å
H: neighbours 1 C at 1.09 Å
Rh: neighbours 4 P at 2.26–2.29 Å
C: neighbours 0 to 1 F at 1.33–1.35 Å, 0 to 2 C at 1.38 Å, 0 to 1 B at 1.65 Å, 0 to 3 H at 1.09 Å, 0 to 1 P at 1.82 Å
F: neighbours 1 C at 1.33–1.35 Å
Volume 1026.5 Å³ per formula unit, formation energy -1082 kcal/mol

---

### C4H10B11F11Si
Space group P2_1/c (No. 14), 148 atoms in the conventional cell
Cell: a = 11.824 Å, b = 7.431 Å, c = 17.960 Å, β = 103.19 °
Si ×4 at 0.2224 0.1972 0.9335
B ×4 at 0.2332 0.6897 0.6292
B ×4 at 0.7237 0.0195 0.2601
B ×4 at 0.8315 0.3272 0.8078
B ×4 at 0.6848 0.2453 0.2790
B ×4 at 0.6182 0.0105 0.3914
B ×4 at 0.3798 0.7609 0.6402
B ×4 at 0.2747 0.8366 0.5591
B ×4 at 0.8310 0.9397 0.3391
B ×4 at 0.6824 0.8729 0.3286
B ×4 at 0.2353 0.4380 0.0802
B ×4 at 0.1435 0.8782 0.5920
H ×4 at 0.3735 0.4203 0.5384
H ×4 at 0.1782 0.3466 0.8101
H ×4 at 0.7199 0.5247 0.1230
H ×4 at 0.6065 0.9922 0.0513
H ×4 at 0.4792 0.9550 0.7406
H ×4 at 0.8693 0.9761 0.6211
H ×4 at 0.9142 0.0121 0.0290
H ×4 at 0.8640 0.0918 0.1080
H ×4 at 0.5665 0.7288 0.5193
H ×4 at 0.0285 0.0776 0.8784
C ×4 at 0.6302 0.6224 0.5203
C ×4 at 0.2022 0.1072 0.3694
C ×4 at 0.6058 0.4368 0.7971
C ×4 at 0.8934 0.9722 0.0828
F ×4 at 0.3654 0.2112 0.1937
F ×4 at 0.0838 0.3238 0.1676
F ×4 at 0.8078 0.6892 0.9791
F ×4 at 0.4721 0.8462 0.1407
F ×4 at 0.1973 0.9813 0.1101
F ×4 at 0.7090 0.9649 0.1866
F ×4 at 0.9625 0.1475 0.4552
F ×4 at 0.5260 0.5488 0.9163
F ×4 at 0.9171 0.2647 0.7757
F ×4 at 0.2730 0.7818 0.4868
F ×4 at 0.6377 0.3546 0.2202
Volume 384.1 Å³ per formula unit, formation energy -1020 kcal/mol

---

### KBCF6
Space group P2_1/c (No. 14), 36 atoms in the conventional cell
Cell: a = 4.743 Å, b = 16.131 Å, c = 6.247 Å, β = 102.58 °
K ×4 at 0.6866 0.6549 0.7211
B ×4 at 0.7795 0.3389 0.8468
C ×4 at 0.1136 0.5805 0.2728
F ×4 at 0.9122 0.4029 0.5179
F ×4 at 0.0014 0.2799 0.8882
F ×4 at 0.6999 0.4842 0.7069
F ×4 at 0.8557 0.5510 0.1671
F ×4 at 0.5336 0.1948 0.2097
F ×4 at 0.7211 0.3634 0.0471
Volume 116.6 Å³ per formula unit, formation energy -522 kcal/mol

---

### KBC4NF9
Space group Pnma (No. 62), 64 atoms in the conventional cell
Cell: a = 9.710 Å, b = 10.408 Å, c = 9.179 Å
K ×4 at 0.2157 0.2500 0.5102
B ×4 at 0.2881 0.2500 0.9801
C ×4 at 0.6537 0.7500 0.8532
C ×8 at 0.6607 0.8782 0.1063
C ×4 at 0.5132 0.2500 0.5129
N ×4 at 0.3667 0.7500 0.4843
F ×8 at 0.6948 0.8529 0.7754
F ×8 at 0.0223 0.8872 0.3803
F ×4 at 0.4862 0.2500 0.1543
F ×8 at 0.7012 0.5119 0.0406
F ×8 at 0.7890 0.3852 0.7434
Volume 231.9 Å³ per formula unit, formation energy -557 kcal/mol

---

### KBC3N3F